== Exercise ==
Copy the lines further on from the one with "15), 76" on.

== Given ==
/*
Relaxed crystal structures (calculated, ±0.05 eV per atom)

### CaH8C2P2O6
Space group C2/c (No. 15), 76 atoms in the conventional cell
Cell: a = 20.054 Å, b = 5.634 Å, c = 7.202 Å, β = 107.94 °
Ca ×4 at 0.0000 0.1362 0.2500; neighbours 8 O at 2.36–3.08 Å
P ×8 at 0.8974 0.6780 0.0551; neighbours 3 O at 1.51–1.58 Å, 1 C at 1.78 Å
H ×8 at 0.8974 0.7057 0.3648; neighbours 1 O at 0.99 Å
H ×8 at 0.8021 0.9079 0.8663; neighbours 1 C at 1.09 Å
H ×8 at 0.8227 0.6792 0.7252; neighbours 1 C at 1.09 Å
H ×8 at 0.7756 0.6120 0.8926; neighbours 1 C at 1.09 Å
C ×8 at 0.8164 0.7216 0.8663; neighbours 3 H at 1.09 Å, 1 P at 1.78 Å
O ×8 at 0.8805 0.7878 0.2371; neighbours 1 H at 0.99 Å, 1 P at 1.58 Å, 1 Ca at 3.08 Å
O ×8 at 0.9540 0.8286 0.0165; neighbours 1 P at 1.51 Å, 2 Ca at 2.38 Å
O ×8 at 0.9150 0.4165 0.0834; neighbours 1 P at 1.51 Å, 1 Ca at 2.36 Å
Volume 193.6 Å³ per formula unit, formation energy -27.77 eV per formula unit

### CaH4C4S4O4
Space group Pnma (No. 62), 68 atoms in the conventional cell
Cell: a = 6.910 Å, b = 9.919 Å, c = 14.223 Å
Ca ×4 at 0.7440 0.2500 0.9089; neighbours 4 O at 2.31–2.36 Å, 2 S at 2.89 Å
H ×8 at 0.1608 0.3275 0.9220; neighbours 1 O at 0.97 Å
H ×8 at 0.4114 0.3280 0.7908; neighbours 1 O at 0.97 Å
C ×8 at 0.7007 0.3228 0.1467; neighbours 2 C at 1.44 Å, 1 S at 1.67 Å
C ×8 at 0.6966 0.3236 0.2490; neighbours 2 C at 1.45 Å, 1 S at 1.64 Å
S ×8 at 0.6974 0.4392 0.0617; neighbours 1 C at 1.67 Å, 1 Ca at 2.89 Å
S ×8 at 0.6889 0.4241 0.3406; neighbours 1 O at 1.53 Å, 1 C at 1.64 Å
O ×4 at 0.0804 0.2500 0.9354; neighbours 2 H at 0.97 Å, 1 Ca at 2.36 Å
O ×4 at 0.4477 0.2500 0.8283; neighbours 2 H at 0.97 Å, 1 Ca at 2.35 Å
O ×8 at 0.3090 0.4280 0.6909; neighbours 1 S at 1.53 Å, 1 Ca at 2.31 Å
Volume 243.7 Å³ per formula unit, formation energy -11.18 eV per formula unit

### Ca3H14SiCSO10
Space group P2_1 (No. 4), 60 atoms in the conventional cell
Cell: a = 8.376 Å, b = 9.446 Å, c = 8.815 Å, β = 116.35 °
Ca ×2 at 0.1988 0.3434 0.2882; neighbours 5 O at 2.27–2.73 Å, 2 H at 2.48–2.52 Å
Ca ×2 at 0.9745 0.4136 0.7807; neighbours 6 O at 2.20–2.61 Å
Ca ×2 at 0.7338 0.2983 0.0109; neighbours 5 O at 2.29–2.47 Å, 1 H at 2.59 Å
Si ×2 at 0.0178 0.1341 0.9707; neighbours 4 O at 1.60–1.67 Å
H ×2 at 0.4234 0.0977 0.6867; neighbours 1 S at 1.34 Å
H ×2 at 0.0271 0.5241 0.3576; neighbours 1 Ca at 2.48 Å
H ×2 at 0.3163 0.5305 0.0549; neighbours 1 Ca at 2.59 Å
H ×2 at 0.6473 0.5052 0.7788
H ×2 at 0.4272 0.6709 0.8127
H ×2 at 0.9583 0.2619 0.4483; neighbours 1 H at 0.74 Å
H ×2 at 0.2779 0.2265 0.9507; neighbours 1 O at 0.98 Å
H ×2 at 0.6452 0.1314 0.5631
H ×2 at 0.6026 0.0830 0.4889
H ×2 at 0.9655 0.1932 0.4107; neighbours 1 H at 0.74 Å
H ×2 at 0.6424 0.1145 0.2158
H ×2 at 0.3923 0.9457 0.2828
H ×2 at 0.9220 0.9977 0.5536; neighbours 1 Ca at 2.52 Å
H ×2 at 0.6646 0.0093 0.0168
C ×2 at 0.3190 0.3277 0.7059; neighbours 3 O at 1.28–1.30 Å
S ×2 at 0.3693 0.9630 0.6633; neighbours 1 H at 1.34 Å, 3 O at 1.45 Å
O ×2 at 0.0097 0.1565 0.1514; neighbours 1 Si at 1.64 Å, 3 Ca at 2.32–2.47 Å
O ×2 at 0.1935 0.2346 0.9991; neighbours 1 H at 0.98 Å, 1 Si at 1.67 Å, 2 Ca at 2.61–2.73 Å
O ×2 at 0.8467 0.2116 0.8281; neighbours 1 Si at 1.60 Å, 2 Ca at 2.31–2.35 Å
O ×2 at 0.3386 0.3040 0.5726; neighbours 1 C at 1.28 Å, 1 Ca at 2.28 Å
O ×2 at 0.1883 0.4012 0.6998; neighbours 1 C at 1.28 Å, 1 Ca at 2.20 Å
O ×2 at 0.4328 0.2760 0.8504; neighbours 1 C at 1.30 Å, 1 Ca at 2.29 Å
O ×2 at 0.4768 0.3770 0.3105; neighbours 1 S at 1.45 Å, 1 Ca at 2.27 Å
*/

== Solution ==
Space group C2/c (No. 15), 76 atoms in the conventional cell
Cell: a = 20.054 Å, b = 5.634 Å, c = 7.202 Å, β = 107.94 °
Ca ×4 at 0.0000 0.1362 0.2500; neighbours 8 O at 2.36–3.08 Å
P ×8 at 0.8974 0.6780 0.0551; neighbours 3 O at 1.51–1.58 Å, 1 C at 1.78 Å
H ×8 at 0.8974 0.7057 0.3648; neighbours 1 O at 0.99 Å
H ×8 at 0.8021 0.9079 0.8663; neighbours 1 C at 1.09 Å
H ×8 at 0.8227 0.6792 0.7252; neighbours 1 C at 1.09 Å
H ×8 at 0.7756 0.6120 0.8926; neighbours 1 C at 1.09 Å
C ×8 at 0.8164 0.7216 0.8663; neighbours 3 H at 1.09 Å, 1 P at 1.78 Å
O ×8 at 0.8805 0.7878 0.2371; neighbours 1 H at 0.99 Å, 1 P at 1.58 Å, 1 Ca at 3.08 Å
O ×8 at 0.9540 0.8286 0.0165; neighbours 1 P at 1.51 Å, 2 Ca at 2.38 Å
O ×8 at 0.9150 0.4165 0.0834; neighbours 1 P at 1.51 Å, 1 Ca at 2.36 Å
Volume 193.6 Å³ per formula unit, formation energy -27.77 eV per formula unit

### CaH4C4S4O4
Space group Pnma (No. 62), 68 atoms in the conventional cell
Cell: a = 6.910 Å, b = 9.919 Å, c = 14.223 Å
Ca ×4 at 0.7440 0.2500 0.9089; neighbours 4 O at 2.31–2.36 Å, 2 S at 2.89 Å
H ×8 at 0.1608 0.3275 0.9220; neighbours 1 O at 0.97 Å
H ×8 at 0.4114 0.3280 0.7908; neighbours 1 O at 0.97 Å
C ×8 at 0.7007 0.3228 0.1467; neighbours 2 C at 1.44 Å, 1 S at 1.67 Å
C ×8 at 0.6966 0.3236 0.2490; neighbours 2 C at 1.45 Å, 1 S at 1.64 Å
S ×8 at 0.6974 0.4392 0.0617; neighbours 1 C at 1.67 Å, 1 Ca at 2.89 Å
S ×8 at 0.6889 0.4241 0.3406; neighbours 1 O at 1.53 Å, 1 C at 1.64 Å
O ×4 at 0.0804 0.2500 0.9354; neighbours 2 H at 0.97 Å, 1 Ca at 2.36 Å
O ×4 at 0.4477 0.2500 0.8283; neighbours 2 H at 0.97 Å, 1 Ca at 2.35 Å
O ×8 at 0.3090 0.4280 0.6909; neighbours 1 S at 1.53 Å, 1 Ca at 2.31 Å
Volume 243.7 Å³ per formula unit, formation energy -11.18 eV per formula unit

### Ca3H14SiCSO10
Space group P2_1 (No. 4), 60 atoms in the conventional cell
Cell: a = 8.376 Å, b = 9.446 Å, c = 8.815 Å, β = 116.35 °
Ca ×2 at 0.1988 0.3434 0.2882; neighbours 5 O at 2.27–2.73 Å, 2 H at 2.48–2.52 Å
Ca ×2 at 0.9745 0.4136 0.7807; neighbours 6 O at 2.20–2.61 Å
Ca ×2 at 0.7338 0.2983 0.0109; neighbours 5 O at 2.29–2.47 Å, 1 H at 2.59 Å
Si ×2 at 0.0178 0.1341 0.9707; neighbours 4 O at 1.60–1.67 Å
H ×2 at 0.4234 0.0977 0.6867; neighbours 1 S at 1.34 Å
H ×2 at 0.0271 0.5241 0.3576; neighbours 1 Ca at 2.48 Å
H ×2 at 0.3163 0.5305 0.0549; neighbours 1 Ca at 2.59 Å
H ×2 at 0.6473 0.5052 0.7788
H ×2 at 0.4272 0.6709 0.8127
H ×2 at 0.9583 0.2619 0.4483; neighbours 1 H at 0.74 Å
H ×2 at 0.2779 0.2265 0.9507; neighbours 1 O at 0.98 Å
H ×2 at 0.6452 0.1314 0.5631
H ×2 at 0.6026 0.0830 0.4889
H ×2 at 0.9655 0.1932 0.4107; neighbours 1 H at 0.74 Å
H ×2 at 0.6424 0.1145 0.2158
H ×2 at 0.3923 0.9457 0.2828
H ×2 at 0.9220 0.9977 0.5536; neighbours 1 Ca at 2.52 Å
H ×2 at 0.6646 0.0093 0.0168
C ×2 at 0.3190 0.3277 0.7059; neighbours 3 O at 1.28–1.30 Å
S ×2 at 0.3693 0.9630 0.6633; neighbours 1 H at 1.34 Å, 3 O at 1.45 Å
O ×2 at 0.0097 0.1565 0.1514; neighbours 1 Si at 1.64 Å, 3 Ca at 2.32–2.47 Å
O ×2 at 0.1935 0.2346 0.9991; neighbours 1 H at 0.98 Å, 1 Si at 1.67 Å, 2 Ca at 2.61–2.73 Å
O ×2 at 0.8467 0.2116 0.8281; neighbours 1 Si at 1.60 Å, 2 Ca at 2.31–2.35 Å
O ×2 at 0.3386 0.3040 0.5726; neighbours 1 C at 1.28 Å, 1 Ca at 2.28 Å
O ×2 at 0.1883 0.4012 0.6998; neighbours 1 C at 1.28 Å, 1 Ca at 2.20 Å
O ×2 at 0.4328 0.2760 0.8504; neighbours 1 C at 1.30 Å, 1 Ca at 2.29 Å
O ×2 at 0.4768 0.3770 0.3105; neighbours 1 S at 1.45 Å, 1 Ca at 2.27 Å